The Hong Kong Ming Pao's review article pointed out that Hong Kong's in -depth contradictions in Hong Kong are entangled and staggered, and the disparity between the rich and the poor is one of the deadly knots.Government data shows that there were 1.406 million poor people in Hong Kong last year. It was the highest since 2009. Although the poverty rate of children's poverty has improved, the poverty rate of young people has risen.Wheneling, whether the poverty rate will rise in the coming year, is worrying.The problem of disparity between the rich and the poor is the world phenomenon, and it is particularly obvious under the liberal economic model. Factors such as the aging population in Hong Kong are also intensifying the relevant trend.In recent years, the government has invested a lot of resources to strengthen poverty alleviation work, but has a sense of effort. The authorities need to review whether the poverty alleviation measures are in place. At the same time, it is necessary to start with deep -level contradictions to deal with social structure problems such as insufficient flow of upward flow., Can only cure the standards and cannot cure the root cause.

The poor population will increase the effectiveness of poverty alleviation.

The cause of anti -repair storms, although the government has ignored public opinion and pushing the practice, but foreign scholars including Bu Ruizhe also agreed that a series of deep contradictions and unknown situations in Hong Kong society, such as the disparity between the rich and the poor, are behind this crisis behind this crisis.The cause.Hong Kong is often regarded as a model of the liberal economic model. The SAR government also advertises Hong Kong from time to time as the world's most free economy.The coefficient of the coefficient before the transfer of pre -tax benefits of Hong Kong reached 0.539, which reflects the disparity between the rich and the poor in Hong Kong and is one of the worst regions in the world.Last year, a local study pointed out that Hong Kong's richest ten % residents and the poorest 10 % of the residents were nearly 44 times the number of monthly income.The situation of the disparity between the rich and the poor in a place is so serious that it is difficult to govern for a long time.

In response to poverty, the government has indeed strengthened poverty alleviation in recent years and greatly increased social welfare expenditures. The problem is that poverty alleviation cannot catch up with poverty.Last year, the authorities launched two new measures for poverty alleviation, including the establishment of a high -amount living allowance, and the change of low -income job subsidies (low -profile) to on -the -job family allowances (jobs) to relax the income limit and increase the amount of allowances.At that time, officials repeatedly stated that the preliminary results of the relevant measures were expected to be completed at the end of 2019.One year hurriedly passed, and the latest poverty report issued by the government this month did not bring much good news.

The government determines the poverty line by half of the number of residents' income, but the family income is lower than the poverty line, which is a poor population.The latest report shows that last year, the poor population rose to 1.406 million, the highest since the record in 2009. If compared with the previous year's report, it can summarize three trends.First of all, the poverty rate of children after policy intervention has fallen, and has fallen to a new low of 10 years. The increase in children's allowances seems to play some role;The poverty rate rises, reflecting the weakening of the effectiveness of CSSA and elderly allowing poverty alleviation; the third trend is that the poverty of the on -the -job youth has deteriorated, and the poverty rate after policy intervention has risen for 3 years, reaching a 10 -year high;40 % of the work shows that poverty alleviation measures have not effectively assisted in weak young people.

It is true that there are many different factors behind the poor population. Taking the poverty rate of the elderly as an example, because the aging population in Hong Kong has accelerated, there is no income after retiring, and even if there is a certain savings, it will be ranked among the poor.However, the government has to face reality. It cannot often say that poverty data has many limitations and cannot reflect some policies or service results; excessive amplifying young people's naked revenue and other factors.In the ear, it is inevitable that the authorities are losing their responsibilities.

The problem of insufficient flow of upward flow is a characteristic only

As the new report reflects the poverty in 2018, it has not reflected the rapid decline in Hong Kong's economy in the past six months, especially the impact of rising unemployment rates such as retail tourism and other industries on grassroots citizens.Steady response, while strengthening poverty alleviation, review whether various poverty alleviation measures are in place.For example, although the authorities have relaxed the qualifications of vocational Tianjin applications and expanded the scale of allowance, some concern groups have pointed out that the application procedures for vocational Tianjin are still complicated, so many qualified applicants have stepped on.The amount of distribution and review qualifications for CSSA, the elderly allowance, and the living allowance system of the elderly, and whether it effectively assists the low -class elderly people from poverty alleviation.

Hundreds of illnesses in Hong Kong, rising poverty numbers are only a characteristics. In fact, a series of social and economic development structures are actually involved, including accelerated population, stagnant development of the employment market, and insufficient opportunities for social flow.The Hong Kong employment market is not diversified enough, and it focuses on financial, real estate, retail and other categories for a long time. Even if young people graduate from university, it is not easy to find a suitable job. Only by constantly ride cows and horses, they can not see the employment prospects.EssencePoverty alleviation measures can only be cured and cannot be cured. Many scholars in the West have pointed out that today's re -distribution measures such as income tax taxes are not enough to reverse the deterioration of the disparity between the rich and the poor.EssenceThe SAR Government needs the original clear source, deal with deep social contradictions, improve the trend of singleization of the industrial structure, strengthen employment and re -training, create more high -paying job opportunities for young people and low -income families.Cost can really effectively relieve poverty.

# Task
Copy the lines below from the one with "CC(C)(C)S" on.

# Data
Computed conformers (isolated molecules, atoms numbered as in the SMILES, hydrogens last, ±0.4 kJ/mol)

**CCO[C@@H]1SCC[C@@H]2CCCN[C@@H]21**

conformer: shape, ΔE (kJ/mol)
1: C1-C2-O3-C4 -180°; C2-O3-C4-S5 -73°; O3 on C4 equatorial; C9 on C8 equatorial; N12 on C13 axial; C7 on C8 axial; C4 on C13 equatorial, 0.0
2: C1-C2-O3-C4 -85°; C2-O3-C4-S5 -78°; O3 on C4 equatorial; C9 on C8 equatorial; N12 on C13 axial; C7 on C8 axial; C4 on C13 equatorial, 4.6
3: C1-C2-O3-C4 71°; C2-O3-C4-S5 -101°; O3 on C4 equatorial; C9 on C8 equatorial; N12 on C13 axial; C7 on C8 axial; C4 on C13 equatorial, 8.5
4: C1-C2-O3-C4 -178°; C2-O3-C4-S5 -143°; O3 on C4 equatorial; C9 on C8 equatorial; N12 on C13 axial; C7 on C8 axial; C4 on C13 equatorial, 9.2
5: C1-C2-O3-C4 -180°; C2-O3-C4-S5 -67°, 10.1

**CCO[C@@H]1SCC[C@H]2CCCN[C@@H]21**

1: C1-C2-O3-C4 177°; C2-O3-C4-S5 -73°; O3 on C4 axial; C9 on C8 equatorial; N12 on C13 equatorial; C7 on C8 equatorial; C4 on C13 equatorial, 0.0
2: C1-C2-O3-C4 72°; C2-O3-C4-S5 -97°; O3 on C4 axial; C9 on C8 equatorial; N12 on C13 equatorial; C7 on C8 equatorial; C4 on C13 equatorial, 10.8
3: C1-C2-O3-C4 178°; C2-O3-C4-S5 -73°; hydrogen bond N12-H···O3 2.20 Å, 28.9
4: C1-C2-O3-C4 -179°; C2-O3-C4-S5 -73°, 31.0
5: C1-C2-O3-C4 -83°; C2-O3-C4-S5 -75°; hydrogen bond N12-H···O3 2.20 Å, 33.1

**CCO[C@@H]1SCC[C@H]2CCCN[C@H]21**

1: C1-C2-O3-C4 -178°; C2-O3-C4-S5 -74°, 0.0
2: C1-C2-O3-C4 -85°; C2-O3-C4-S5 -81°, 3.4
3: C1-C2-O3-C4 176°; C2-O3-C4-S5 -81°, 7.0

**CCO[C@@H]1SCN[C@@H]1C#N**

1: C1-C2-O3-C4 179°; C2-O3-C4-S5 -72°, 0.0
2: C1-C2-O3-C4 -73°; C2-O3-C4-S5 -70°, 4.7
3: C1-C2-O3-C4 72°; C2-O3-C4-S5 -97°, 9.6
4: C1-C2-O3-C4 -171°; C2-O3-C4-S5 61°, 12.8

**CCO[C@@H]1SCN[C@H]1C#N**

1: C1-C2-O3-C4 -177°; C2-O3-C4-S5 -72°, 0.0
2: C1-C2-O3-C4 -76°; C2-O3-C4-S5 -73°, 5.2
3: C1-C2-O3-C4 70°; C2-O3-C4-S5 -91°, 7.9
4: C1-C2-O3-C4 180°; C2-O3-C4-S5 -69°, 9.7
5: C1-C2-O3-C4 176°; C2-O3-C4-S5 -164°, 11.9

**CCO[C@@H]1SCS[C@@H](O)[C@@H]1CC(=O)[C@@H]1CNCO[C@H]1N(C)C**

1: C1-C2-O3-C4 -176°; C2-O3-C4-S5 -69°; S7-C8-O9-H32 77°; C8-C10-C11-C12 72°; C10-C11-C12-O13 32°; O3 on C4 axial; O9 on C8 equatorial; C11 on C10 equatorial; C12 on C14 equatorial; N20 on C19 equatorial; hydrogen bond O9-H···O13 2.28 Å, 0.0
2: C1-C2-O3-C4 -180°; C2-O3-C4-S5 -71°; S7-C8-O9-H32 -142°; C8-C10-C11-C12 -37°; C10-C11-C12-O13 -30°; O3 on C4 axial; O9 on C8 equatorial; C11 on C10 equatorial; C12 on C14 equatorial; N20 on C19 equatorial; hydrogen bond O9-H···N20 1.89 Å, 24.9

-----

## Calculated isomers (gas phase, 298.15 K)

### C9H20N3O8PS3 (±1.4 kJ/mol)

{"isomer": "CP(C)[C@]1(S(N)(=O)=O)C[C@H](NO)[C@]1(S(C)(=O)=O)S(=O)(=O)C/C=N/O", "relative_enthalpy_kj_per_mol": 28}
{"isomer": "CP(C)[C@]1(S(N)(=O)=O)C[C@H](NO)[C@@]1(S(C)(=O)=O)S(=O)(=O)C/C=N\\O", "relative_enthalpy_kj_per_mol": 13}
{"isomer": "CP(C)[C@]1(S(N)(=O)=O)C[C@H](NO)[C@]1(S(C)(=O)=O)S(=O)(=O)C/C=N\\O", "relative_enthalpy_kj_per_mol": 5}
{"isomer": "CP(C)[C@]1(S(N)(=O)=O)C[C@H](NO)[C@@]1(S(C)(=O)=O)S(=O)(=O)C/C=N/O", "relative_enthalpy_kj_per_mol": 0}

### C4H10S (±1 kJ/mol)

{"isomer": "CCSCC", "relative_enthalpy_kj_per_mol": 26}
{"isomer": "CSC(C)C", "relative_enthalpy_kj_per_mol": 19}
{"isomer": "CC(C)CS", "relative_enthalpy_kj_per_mol": 12}
{"isomer": "CC[C@H](C)S", "relative_enthalpy_kj_per_mol": 12}
{"isomer": "CC(C)(C)S", "relative_enthalpy_kj_per_mol": 0}

### C4H6F2OS (±0.8 kJ/mol)

{"isomer": "FC(F)CO/C=C/S", "relative_enthalpy_kj_per_mol": 9}

# Answer
{"isomer": "CC(C)(C)S", "relative_enthalpy_kj_per_mol": 0}

### C4H6F2OS (±0.8 kJ/mol)

{"isomer": "FC(F)CO/C=C/S", "relative_enthalpy_kj_per_mol": 9}